Exercise.
Keep only the lines below with "Volume".

Given.
## Crystal structures (calculated, ±5 kJ/mol per atom)

### LiSrU2O6
Space group Immm (No. 71), 20 atoms in the conventional cell
Cell: a = 3.899 Å, b = 5.612 Å, c = 11.371 Å
Sr ×2; neighbours 8 O at 2.49–2.53 Å
Li ×2; neighbours 8 O at 2.29–2.36 Å
U ×4; neighbours 8 O at 2.30–2.34 Å
O ×8; neighbours 3 U at 2.30–2.34 Å, 1 Li at 2.36 Å, 1 Sr at 2.49 Å
O ×4; neighbours 2 Li at 2.29 Å, 2 U at 2.32 Å, 2 Sr at 2.53 Å
Volume 124.4 Å³ per formula unit, formation energy −3118 kJ/mol

---

### Ta3AlC2
Space group P6_3/mmc (No. 194), 12 atoms in the conventional cell
Cell: a = 3.087 Å, c = 19.118 Å
Ta ×4; neighbours 3 C at 2.18 Å, 3 Al at 2.84 Å, 9 Ta at 3.09–3.13 Å
Ta ×2; neighbours 6 C at 2.21 Å, 12 Ta at 3.09–3.13 Å
Al ×2; neighbours 6 Ta at 2.84 Å
C ×4; neighbours 6 Ta at 2.18–2.21 Å
Volume 78.9 Å³ per formula unit, formation energy −391 kJ/mol

* * *

Polymorphs of Cs3HSe2O8 (calculated, from a machine-learned potential, ±2 kcal/mol)

a) P2_1/m, 262.8 Å³ per formula unit, energy above the lowest 0.0 kcal/mol
   Cs: 10 to 11 O at 3.00–3.95 Å
   H: 1 O at 1.02 Å
   Se: 4 O at 1.61–1.73 Å
   O: 1 Se at 1.61–1.73 Å, 3 to 4 Cs at 3.00–3.95 Å, 0 to 1 H at 1.02 Å

b) Cc, 265.1 Å³ per formula unit, energy above the lowest 0.4 kcal/mol
   Cs: 10 O at 2.97–3.64 Å
   H: 1 O at 1.03 Å
   Se: 4 O at 1.61–1.73 Å
   O: 1 Se at 1.61–1.73 Å, 3 to 4 Cs at 2.97–3.64 Å, 0 to 1 H at 1.03 Å

c) Cm, 262.6 Å³ per formula unit, energy above the lowest 0.2 kcal/mol
   Cs: 10 to 11 O at 3.03–4.04 Å
   H: 1 O at 1.03 Å
   Se: 4 O at 1.61–1.73 Å
   O: 1 Se at 1.61–1.73 Å, 3 to 4 Cs at 3.03–4.04 Å, 0 to 1 H at 1.03 Å


Polymorphs of Cs3LaCl6 (±1.5 kcal/mol)

1) Fm-3m, 421.3 Å³ per formula unit, relative energy 23.0 kcal/mol; a = 11.900 Å
   Cs: 6 to 12 Cl at 3.20–4.21 Å
   La: 6 Cl at 2.75 Å
   Cl: 1 La at 2.75 Å, 5 Cs at 3.20–4.21 Å

2) C2/c, 357.0 Å³ per formula unit, relative energy 0.0 kcal/mol; a = 27.073 Å, b = 8.213 Å, c = 13.010 Å, β = 99.2 °
   Cs: 8 to 10 Cl at 3.35–4.47 Å
   La: 6 Cl at 2.75–2.79 Å
   Cl: 1 La at 2.75–2.79 Å, 4 to 5 Cs at 3.35–4.47 Å

* * *

Crystal structures (calculated, ±0.7 kcal/mol per atom)

### CaMnO3
Space group P6_3/mmc (No. 194), 20 atoms in the conventional cell
Cell: a = 5.292 Å, c = 8.973 Å
Ca ×2 at 0.0000 0.0000 0.0000; neighbours 12 O at 2.65–2.76 Å
Ca ×2 at 0.6667 0.3333 0.7500; neighbours 12 O at 2.65–2.71 Å
Mn ×4 at 0.6667 0.3333 0.3854; neighbours 6 O at 1.84–1.89 Å, 1 Mn at 2.43 Å
O ×6 at 0.5000 0.0000 0.0000; neighbours 2 Mn at 1.84 Å, 4 Ca at 2.65–2.71 Å
O ×6 at 0.1753 0.3507 0.7500; neighbours 2 Mn at 1.89 Å, 4 Ca at 2.65–2.76 Å
Volume 54.4 Å³ per formula unit, formation energy -285 kcal/mol

### Na7Fe4P9O32
Space group P2_1 (No. 4), 104 atoms in the conventional cell
Cell: a = 6.375 Å, b = 13.971 Å, c = 13.974 Å, β = 90.44 °
Na ×2 at 0.1311 0.7447 0.8450; neighbours 8 O at 2.30–3.03 Å
Na ×2 at 0.1363 0.2562 0.6561; neighbours 8 O at 2.30–3.03 Å
Na ×2 at 0.3642 0.9057 0.4939; neighbours 7 O at 2.30–2.92 Å
Na ×2 at 0.6314 0.5948 0.9948; neighbours 8 O at 2.31–3.00 Å
Na ×2 at 0.2499 0.9985 0.7512; neighbours 5 O at 2.54–3.04 Å
Na ×2 at 0.9088 0.5238 0.7278; neighbours 6 O at 2.29–2.78 Å
Na ×2 at 0.4094 0.4792 0.7725; neighbours 6 O at 2.28–2.80 Å
Fe ×2 at 0.8722 0.8061 0.6317; neighbours 6 O at 1.99–2.04 Å
Fe ×2 at 0.8786 0.1933 0.8691; neighbours 6 O at 1.99–2.02 Å
Fe ×2 at 0.6245 0.1192 0.5566; neighbours 6 O at 1.99–2.01 Å
Fe ×2 at 0.3752 0.3818 0.0563; neighbours 6 O at 1.98–2.03 Å

Solution.
Volume 124.4 Å³ per formula unit, formation energy −3118 kJ/mol
Volume 78.9 Å³ per formula unit, formation energy −391 kJ/mol
Volume 54.4 Å³ per formula unit, formation energy -285 kcal/mol